Division III colleges and universities sign up for the NCAA's pilot program of year-round drug testing.
Steve Terry takes great pride in sharing that the University of Wisconsin-Stout was among the first institutions to sign up last October for the NCAA's pilot program of year-round drug testing in Division III. "Performance-enhancing drugs are cheating," says Terry, Stout's athletic director. "They don't belong here."
"Here" is a campus of 8,400 students located 70 miles east of Minneapolis - a small corner of the intercollegiate athletics universe, to be sure, but one that only months later was rocked by a steroids scandal. Police arrested two Stout football players in December when separate searches of their residences produced four containers of liquid steroids, as well as street drugs. Then, on Feb. 8, one day after a local prosecutor indicated that he might broaden his investigation of steroid use within the Blue Devils football program, Stout officials announced that the entire team would face cocaine and marijuana tests in the spring, while a quarter would be subjected to random steroid testing.
Admittedly devastated by the turn of events, Terry realized that the decade-old and vaguely worded "UW-Stout Athletic Department Drug, Alcohol and Substance Abuse Policy" didn't come close to addressing the urgency of the situation at hand. That's why he contacted The National Center for Drug Free Sport to help Stout establish stricter drug protocols, with the likelihood that the NCDFS will handle Stout's testing, as well. "The old philosophy when these codes of conduct were being developed was, 'Don't embarrass your team. If you embarrass your team - whether that means urinating in public or doing steroids - you can be suspended.' That gave the coaches a lot of autonomy," Terry says. "When this situation happened, it became pretty obvious we needed to create strict consequences and use testing as a deterrent."
By doing so, Stout joins a small group of peer institutions. According to 2005 NCAA survey data, only 13 percent of Division III institutions test their student-athletes for drug use. In Division I-A, the prevalence of institutional testing tops 90 percent. Frank Uryasz, president of the NCDFS, which handles all of the NCAA's drug-testing programs, says two factors may be influencing that disparity: philosophy and finances. Division III schools strive to treat their student-athletes as they would any other student, and Division III schools don't have abundant resources to invest in drug testing. (A single test for steroids can cost as much as $125, while a test for street drugs costs roughly a fifth as much.) Yet, Uryasz notes that there is no significant difference in self-reported steroid use between Divisions I and III. "There's this perception that steroids are used only at the highest levels of sport," he says. "But competition is competition. Unfortunately, we find steroid use in all kinds of situations. It's not just the Division I athlete who wants to go on to the NFL."
(calculated results from elsewhere)
____________
Relaxed crystal structure (calculated, from a machine-learned potential, ±3 kJ/mol per atom)

Cs2AgSbF6
Space group Fm-3m (No. 225), 40 atoms in the conventional cell
Cell: a = 9.207 Å
Cs ×8 at 0.7500 0.2500 0.7500; neighbours 12 F at 3.26 Å
Ag ×4 at 0.5000 0.0000 0.0000; neighbours 6 F at 2.43 Å
Sb ×4 at 0.0000 0.0000 0.0000; neighbours 6 F at 2.18 Å
F ×24 at 0.5000 0.0000 0.7365; neighbours 1 Sb at 2.18 Å, 1 Ag at 2.43 Å, 4 Cs at 3.26 Å
Volume 195.1 Å³ per formula unit, formation energy -2301 kJ/mol

Relaxed crystal structures (±5 kJ/mol per atom)

### CdVO3
Space group Pnma (No. 62), 20 atoms in the conventional cell
Cell: a = 14.292 Å, b = 3.571 Å, c = 5.192 Å
V ×4 at 0.9193 0.2500 0.0834; neighbours 5 O at 1.66–1.97 Å
Cd ×4 at 0.6811 0.2500 0.1366; neighbours 6 O at 2.18–2.43 Å
O ×4 at 0.6944 0.7500 0.3939; neighbours 1 V at 1.90 Å, 3 Cd at 2.18–2.24 Å
O ×4 at 0.8910 0.2500 0.3936; neighbours 1 V at 1.66 Å, 2 Cd at 2.42 Å
O ×4 at 0.0567 0.2500 0.0455; neighbours 3 V at 1.94–1.97 Å, 1 Cd at 2.43 Å
Volume 66.2 Å³ per formula unit, formation energy -1002 kJ/mol

---

### CsTiCl3
Space group P6_3/mmc (No. 194), 10 atoms in the conventional cell
Cell: a = 7.195 Å, c = 6.071 Å
Cs ×2 at 0.6667 0.3333 0.2500; neighbours 12 Cl at 3.60–3.71 Å
Ti ×2 at 0.0000 0.0000 0.5000; neighbours 6 Cl at 2.52 Å
Cl ×6 at 0.8383 0.6766 0.7500; neighbours 2 Ti at 2.52 Å, 4 Cs at 3.60–3.71 Å
Volume 136.1 Å³ per formula unit, formation energy -992 kJ/mol
Same arrangement of atoms: RbNiBr3, RbMnBr3, BaTaSe3, RbNiCl3

---

### Sm2TiGe2
Space group P-3m1 (No. 164), 5 atoms in the conventional cell
Cell: a = 3.978 Å, c = 8.995 Å
Sm ×2 at 0.6667 0.3333 0.1671; neighbours 3 Ge at 2.86 Å, 3 Ti at 3.77 Å, 9 Sm at 3.78–3.98 Å
Ti ×1 at 0.0000 0.0000 0.5000; neighbours 6 Ge at 2.63 Å, 6 Sm at 3.77 Å, 6 Ti at 3.98 Å
Ge ×2 at 0.6667 0.3333 0.6434; neighbours 3 Ti at 2.63 Å, 3 Sm at 2.86 Å
Volume 123.2 Å³ per formula unit, formation energy -237 kJ/mol

---

### Hg2H6CN3Cl5
Space group C222_1 (No. 20), 68 atoms in the conventional cell
Cell: a = 3.940 Å, b = 15.012 Å, c = 18.183 Å
Hg ×8 at 0.3495 0.3672 0.9637; neighbours 4 Cl at 2.31–2.89 Å
H ×8 at 0.8973 0.4944 0.1889; neighbours 1 N at 1.01 Å
H ×8 at 0.9171 0.2606 0.2064; neighbours 1 N at 1.01 Å
H ×8 at 0.7628 0.3952 0.1512; neighbours 1 N at 1.01 Å
C ×4 at 0.0000 0.3843 0.2500; neighbours 3 N at 1.33 Å
N ×4 at 0.0000 0.2959 0.2500; neighbours 2 H at 1.01 Å, 1 C at 1.33 Å
N ×8 at 0.8581 0.4284 0.1947; neighbours 2 H at 1.01 Å, 1 C at 1.33 Å
Cl ×4 at 0.8542 0.5000 0.0000; neighbours 4 Hg at 2.87–2.89 Å
Cl ×8 at 0.3701 0.3003 0.0795; neighbours 1 Hg at 2.33 Å
Cl ×8 at 0.3450 0.3927 0.8382; neighbours 1 Hg at 2.31 Å
Volume 268.9 Å³ per formula unit, formation energy -904 kJ/mol

---

### Pt3InC
Space group Pm-3m (No. 221), 5 atoms in the conventional cell
Cell: a = 4.190 Å
In ×1 at 0.5000 0.5000 0.5000; neighbours 12 Pt at 2.96 Å
Pt ×3 at 0.0000 0.5000 0.0000; neighbours 2 C at 2.09 Å, 4 In at 2.96 Å, 8 Pt at 2.96 Å
C ×1 at 0.0000 0.0000 0.0000; neighbours 6 Pt at 2.09 Å
Volume 73.6 Å³ per formula unit, formation energy 127 kJ/mol
Same arrangement of atoms: Dy3InC, Ho3InN, Pr3InN, Tm3InN

---

### Mo3WTe2Se2S4
Space group P3m1 (No. 156), 12 atoms in the conventional cell
Cell: a = 3.264 Å, c = 34.027 Å
Te ×1 at 0.0000 0.0000 0.7128; neighbours 3 Mo at 2.67 Å, 6 Te at 3.26 Å
Te ×1 at 0.0000 0.0000 0.6012; neighbours 3 Mo at 2.68 Å, 6 Te at 3.26 Å
Mo ×1 at 0.0000 0.0000 0.0998; neighbours 6 Se at 2.52 Å
____________
At least Stout doesn't appear to be alone in recognizing that the time has come for Division III athletics administrators to join their counterparts on the anti-drug front. As evidence, Uryasz points to healthy interest in the NCAA's two-year pilot program, which will begin year-round, short-notice random testing of Division III schools in August. "There were actually more Division III schools that signed up for the program than we could accommodate the first year," he says. "More important, it was the Division III Student-Athlete Advisory Committee that really pushed for the program. The athletes are very supportive of drug testing."
Likewise, Terry reports enthusiasm among Blue Devils coaches for the new hard line being drawn at Stout (football coach Todd Strop resigned in January). "Every institution that has gone through this type of thing has gotten better, and I hope that will happen for us," Terry says. "I look at this as an opportunity. We're not sticking our heads in the sand. We'll be testing our kids, we'll be running a clean program, and everybody who comes here will know that."